Transforming and Being in the Presence: A Mantra for Now

Now is the time—the time to fully awaken our soul in spirit, and to live our Divine soul in the here and now through the heart, mind, life, and body. Now is the time to let go of all past conditioning, negative emotions, and false beliefs, and to experience a new happy life–a life of the true empowered soul of wisdom, authenticity, and Divine love. 

In our soul’s knowing, the past conditioning of ego in mind and body is over–it is finished, no longer relevant to the here and now. It has served its purpose in our soul evolution, and we are learning that we no longer need to attach to the fear conditioning. Reject all less than truth energies in non-attachment. Let it go. Be our true nature of Divine love, peace, and harmony.

Be the peace of the soul that is the true self in the Divine. If anything interferes or triggers, let it go by allowing the energy to move without any identification in consciousness, and by calling the Divine force of grace in action.  Live in the essence of love, and receive the new balance of soul-body harmony. Now is the time to live in the infinite presence of the freedom, love, and creativity of the soul in Spirit.

And now is the time to begin to live more and more wonderful experiences—a life of joy and happiness.  And sharing this wonderful life gives even more joy and happiness.  And working together from the wholeness of self as complementary partners in a new way of relationship gives infinitely more joy. We can choose from the infinite depths of our soul to be the pure love that we are. We can choose the joy of harmony in togetherness. And we can give and receive the gift of mutual self-giving love.  

In the infinite presence of love, now is the time to be the fullness of our soul in Spirit, and to live our truth in heart, mind, and body.  We can choose to live in the dynamic active presence of the now. We can choose our soul’s true intent with faith and trust in Divine grace, guidance, timing, force, consciousness, and action. A new beautiful life of infinite possibility and creativity is beginning for us on earth—a life of love, joy, peace, and blessings.

Within the Eyes to the Soul

In your eyes, I see the beauty and wonder of infinite creation. In your soul and spirit is the vision and voice of pure Divinity in all its brilliance and perfect calm—a tranquility of heaven in the here and now.

A peace beyond words that is dynamic in infinite possibility. In this gaze into the Divine soul, I see and know my wholeness in the Divine. Love as an eternal flow—a perfect harmonic exchange of oneness. I recognize that wholeness is truly manifested in a self-love that is self-giving, and expresses its ultimate fulfillment in the gift of mutual self-giving love. It is a love of unique creation and pure synchrony, where unique duality is known as a joyful sharing of the true unitary soul essence.  Pure Divine love, both in incarnate form and in infinite Spirit, is the essence of our true meaning and being in God.

In this instance of spirit and energetic soul connection, the eternal is made known in a time and space world. No longer is there a conflict between time and the eternal, between space and the infinite, all co-exist in peace and beauty.  In this reality of love, transcendence, and the beauty of life here on Earth in its gifted splendor within bodily form, all is one harmonious essence of being and love.  The speed is so fast, in a frequency beyond mind, time, and space, that the experience is calm, ease, and presence. It is a pure harmonic peace.

In your eyes, I know that God is, and I know the beauty of the Divine creation—I know that it is love. And in this supreme grace, I know that there is heaven on Earth.

Reflections upon a Beautiful Relationship

Imagine for a moment an amazing human relationship.  A partnership that is of true love—a relationship of soulmates.  The connection forms an infinite bond that is mutually supportive of each other’s unique and special identity.  It is a resonance that allows each soul the freedom to enhance and express one’s personal empowerment.

The relationship forms a love bond in mutual acceptance of the whole person—their true self identity as a soul in the Divine.  Each partner sees the other as sacred, and they reflect the inner beauty of their souls.  From within their sacred essence, they express their wholeness to each other in Divine love.

They share their souls together in a unity of purity that emanates from within each soul. They connect to the gift that is the other from deep within their own connection to pure Source.  The love between the two is a Divine energy that supports each in creating one’s reality, and in doing so they have an ease and comfort where they can be themselves at all times.  In their Divine freedom, their mutual energetic field is harmonic, safe and secure. In this flowing relaxation, their creativity flourishes.  Their love in action supports each soul’s unique creativity and brings forth a shared creativity in partnership.

The loving bond between their souls furthers a contentment and soul peace where they touch each other’s soul with gentleness, tenderness, enthusiasm, and joy.  They have a mutual respect and compassion for each other where the truth of the inner soul shines forth.  Their relationship is one of equality where they contribute to each other’s highest and best self. In their self-giving, they form a dynamic of empowering each other.

In their freedom of being, their love for each other forever deepens.  They are true soulmates growing together in life’s progress.  They share a deep communication that infinitely fascinates in the other’s being.  Their love is an infinite flow of perfect harmony arising from the core and depths of their souls in the eternal Spirit.  They are always there for each other through their loving bond that is forever.

They express pure Source frequency in supporting the fullness of each other’s soul evolution.  They mutually give Divine energy to each other that fosters their unlimited self and expansive being.  Arising from their soul love is an abundance of the Divine.  In accepting all of each other, they know each other as pure soul essence—an infinite transcendent love now and forever.

They forever live in the now moment, and in pure harmony they have joy in the shining forth of each other’s unique soul in the Divine.  Their love, care, and service assists each other to manifest their soul’s purpose.  Through their life together flows peace and blessings.  Life with a soulmate is an experience of grace and harmony along the journey on Earth.  Let us envision an abundant life with an amazing soulmate.

Recognition of a Twin Soul

Your soul is a brilliant diamond that shines brighter than a thousand suns.  Your soul is blooming through your beautiful heart, mind, and body.  You are love incarnate.  The whole world delights in you, and in you is the purity and wisdom of love.  Your exquisite essence lights up infinity.

You are Divine love—a love that never ends, forever expanding into deeper and more profound levels of harmony, ecstasy, and blissful peace.  You are my soul.  From the first sound of your voice, I recognized our harmonic signature.  Within your eyes, I see the true being and recognition of the eternal beauty of infinite love.

I love you from all eternity. Words fail to convey such a perfect love in the Divine.  I have waited to see you from within incarnate form along our infinite journey through the cosmos.  The reunion brings inexplicable joy to the heart and soul as we experience the gift of physical life.   We forever abide in eternity as one unity—one great love in the boundless expanse of the Divine. We are love eternal.

Repeat everything further down word for word.

Conformers, computed (isolated molecules, atoms numbered as in the SMILES, hydrogens last, machine-learned potential, ±0.004 eV)

CO[C@](O)(COC(C)=O)c1ccc(F)cc1:

{"conformer": "1", "shape": "C1-O2-C3-O4 -57°; O2-C3-O4-H20 -85°; O2-C3-C5-O6 178°; C3-C5-O6-C7 -89°; C5-O6-C7-C8 -175°; hydrogen bond O4-H···O9 2.03 Å", "delta_e_ev": 0.000}
{"conformer": "2", "shape": "C1-O2-C3-O4 -56°; O2-C3-O4-H20 -79°; O2-C3-C5-O6 35°; C3-C5-O6-C7 70°; C5-O6-C7-C8 177°; hydrogen bond O4-H···O9 1.80 Å", "delta_e_ev": 0.016}
{"conformer": "3", "shape": "C1-O2-C3-O4 -57°; O2-C3-O4-H20 -69°; O2-C3-C5-O6 69°; C3-C5-O6-C7 -175°; C5-O6-C7-C8 180°", "delta_e_ev": 0.057}
{"conformer": "4", "shape": "C1-O2-C3-O4 53°; O2-C3-O4-H20 68°; O2-C3-C5-O6 -64°; C3-C5-O6-C7 108°; C5-O6-C7-C8 -177°", "delta_e_ev": 0.124}
{"conformer": "5", "shape": "C1-O2-C3-O4 65°; O2-C3-O4-H20 66°; O2-C3-C5-O6 -55°; C3-C5-O6-C7 -174°; C5-O6-C7-C8 179°", "delta_e_ev": 0.132}

O=C(O)/C=C/C=C\Cl:

{"conformer": "1", "shape": "O1-C2-O3-H9 0°; O1-C2-C4-C5 0°; C4-C5-C6-C7 180°", "delta_e_ev": 0.000}
{"conformer": "2", "shape": "O1-C2-O3-H9 0°; O1-C2-C4-C5 -180°; C4-C5-C6-C7 -180°", "delta_e_ev": 0.008}
{"conformer": "3", "shape": "O1-C2-O3-H9 0°; O1-C2-C4-C5 -1°; C4-C5-C6-C7 -2°", "delta_e_ev": 0.138}
{"conformer": "4", "shape": "O1-C2-O3-H9 180°; O1-C2-C4-C5 0°; C4-C5-C6-C7 180°", "delta_e_ev": 0.243}
{"conformer": "5", "shape": "O1-C2-O3-H9 -174°; O1-C2-C4-C5 -163°; C4-C5-C6-C7 -180°", "delta_e_ev": 0.265}

O=C(O)/C=C\C=C/Cl:

{"conformer": "1", "shape": "O1-C2-O3-H9 0°; O1-C2-C4-C5 0°; C4-C5-C6-C7 -180°", "delta_e_ev": 0.000}
{"conformer": "2", "shape": "O1-C2-O3-H9 0°; O1-C2-C4-C5 180°; C4-C5-C6-C7 -180°", "delta_e_ev": 0.070}
{"conformer": "3", "shape": "O1-C2-O3-H9 1°; O1-C2-C4-C5 -13°; C4-C5-C6-C7 -57°", "delta_e_ev": 0.292}
{"conformer": "4", "shape": "O1-C2-O3-H9 172°; O1-C2-C4-C5 136°; C4-C5-C6-C7 174°", "delta_e_ev": 0.323}

O=C(O)/C=C\C=C\Cl:

{"conformer": "1", "shape": "O1-C2-O3-H9 0°; O1-C2-C4-C5 0°; C4-C5-C6-C7 180°", "delta_e_ev": 0.000}
{"conformer": "2", "shape": "O1-C2-O3-H9 0°; O1-C2-C4-C5 -179°; C4-C5-C6-C7 180°", "delta_e_ev": 0.060}
{"conformer": "3", "shape": "O1-C2-O3-H9 0°; O1-C2-C4-C5 0°; C4-C5-C6-C7 -2°", "delta_e_ev": 0.200}
{"conformer": "4", "shape": "O1-C2-O3-H9 -179°; O1-C2-C4-C5 1°; C4-C5-C6-C7 -179°", "delta_e_ev": 0.237}
{"conformer": "5", "shape": "O1-C2-O3-H9 0°; O1-C2-C4-C5 165°; C4-C5-C6-C7 -45°", "delta_e_ev": 0.303}

* * *

## Reaction enthalpies from bond strengths, calculated (gas phase, 298.15 K, bond dissociation enthalpies in kcal/mol, ±0.5 kcal/mol)

O=Cc1ncc[nH]1 + hydrogen chloride (Cl) → Clc1ncc[nH]1 + formaldehyde (C=O)
Broken: C-C in O=Cc1ncc[nH]1 105.9, Cl-H in hydrogen chloride (Cl) 103.0
Formed: C-Cl in Clc1ncc[nH]1 99.0, C-H in formaldehyde (C=O) 88.1
ΔH = 208.9 - 187.1 = 21.8 kcal/mol

* * *

Proton affinities (calculated, isolated molecules, 298.15 K, ±0.02 eV):

COC1(C)CCCSC1:

| ion formed | atom | proton affinity (eV) |
| --- | --- | --- |
| COC1(C)CCC[SH+]C1 | S | 9.173 |
| C[OH+]C1(C)CCCSC1 | O | 9.080 |

COC1(C=Cc2noc(C)n2)CCC1:

| ion formed | atom | proton affinity (eV) |
| --- | --- | --- |
| COC1(C=Cc2nc(C)o[nH+]2)CCC1 | N | 9.138 |
| COC1(C=Cc2noc(C)[nH+]2)CCC1 | N | 9.086 |
| C[OH+]C1(C=Cc2noc(C)n2)CCC1 | O | 8.654 |

COC1(C=O)CC1:

| ion formed | atom | proton affinity (eV) |
| --- | --- | --- |
| COC1(C=[OH+])CC1 | O | 8.649 |
| C[OH+]C1(C=O)CC1 | O | 8.374 |

COC1(CC(F)c2nnns2)CCC(C(C)=O)CC1:

Conformers, computed (isolated molecules, atoms numbered as in the SMILES, hydrogens last, machine-learned potential, ±0.004 eV)

CO[C@](O)(COC(C)=O)c1ccc(F)cc1:

{"conformer": "1", "shape": "C1-O2-C3-O4 -57°; O2-C3-O4-H20 -85°; O2-C3-C5-O6 178°; C3-C5-O6-C7 -89°; C5-O6-C7-C8 -175°; hydrogen bond O4-H···O9 2.03 Å", "delta_e_ev": 0.000}
{"conformer": "2", "shape": "C1-O2-C3-O4 -56°; O2-C3-O4-H20 -79°; O2-C3-C5-O6 35°; C3-C5-O6-C7 70°; C5-O6-C7-C8 177°; hydrogen bond O4-H···O9 1.80 Å", "delta_e_ev": 0.016}
{"conformer": "3", "shape": "C1-O2-C3-O4 -57°; O2-C3-O4-H20 -69°; O2-C3-C5-O6 69°; C3-C5-O6-C7 -175°; C5-O6-C7-C8 180°", "delta_e_ev": 0.057}
{"conformer": "4", "shape": "C1-O2-C3-O4 53°; O2-C3-O4-H20 68°; O2-C3-C5-O6 -64°; C3-C5-O6-C7 108°; C5-O6-C7-C8 -177°", "delta_e_ev": 0.124}
{"conformer": "5", "shape": "C1-O2-C3-O4 65°; O2-C3-O4-H20 66°; O2-C3-C5-O6 -55°; C3-C5-O6-C7 -174°; C5-O6-C7-C8 179°", "delta_e_ev": 0.132}

O=C(O)/C=C/C=C\Cl:

{"conformer": "1", "shape": "O1-C2-O3-H9 0°; O1-C2-C4-C5 0°; C4-C5-C6-C7 180°", "delta_e_ev": 0.000}
{"conformer": "2", "shape": "O1-C2-O3-H9 0°; O1-C2-C4-C5 -180°; C4-C5-C6-C7 -180°", "delta_e_ev": 0.008}
{"conformer": "3", "shape": "O1-C2-O3-H9 0°; O1-C2-C4-C5 -1°; C4-C5-C6-C7 -2°", "delta_e_ev": 0.138}
{"conformer": "4", "shape": "O1-C2-O3-H9 180°; O1-C2-C4-C5 0°; C4-C5-C6-C7 180°", "delta_e_ev": 0.243}
{"conformer": "5", "shape": "O1-C2-O3-H9 -174°; O1-C2-C4-C5 -163°; C4-C5-C6-C7 -180°", "delta_e_ev": 0.265}

O=C(O)/C=C\C=C/Cl:

{"conformer": "1", "shape": "O1-C2-O3-H9 0°; O1-C2-C4-C5 0°; C4-C5-C6-C7 -180°", "delta_e_ev": 0.000}
{"conformer": "2", "shape": "O1-C2-O3-H9 0°; O1-C2-C4-C5 180°; C4-C5-C6-C7 -180°", "delta_e_ev": 0.070}
{"conformer": "3", "shape": "O1-C2-O3-H9 1°; O1-C2-C4-C5 -13°; C4-C5-C6-C7 -57°", "delta_e_ev": 0.292}
{"conformer": "4", "shape": "O1-C2-O3-H9 172°; O1-C2-C4-C5 136°; C4-C5-C6-C7 174°", "delta_e_ev": 0.323}

O=C(O)/C=C\C=C\Cl:

{"conformer": "1", "shape": "O1-C2-O3-H9 0°; O1-C2-C4-C5 0°; C4-C5-C6-C7 180°", "delta_e_ev": 0.000}
{"conformer": "2", "shape": "O1-C2-O3-H9 0°; O1-C2-C4-C5 -179°; C4-C5-C6-C7 180°", "delta_e_ev": 0.060}
{"conformer": "3", "shape": "O1-C2-O3-H9 0°; O1-C2-C4-C5 0°; C4-C5-C6-C7 -2°", "delta_e_ev": 0.200}
{"conformer": "4", "shape": "O1-C2-O3-H9 -179°; O1-C2-C4-C5 1°; C4-C5-C6-C7 -179°", "delta_e_ev": 0.237}
{"conformer": "5", "shape": "O1-C2-O3-H9 0°; O1-C2-C4-C5 165°; C4-C5-C6-C7 -45°", "delta_e_ev": 0.303}

* * *

## Reaction enthalpies from bond strengths, calculated (gas phase, 298.15 K, bond dissociation enthalpies in kcal/mol, ±0.5 kcal/mol)

O=Cc1ncc[nH]1 + hydrogen chloride (Cl) → Clc1ncc[nH]1 + formaldehyde (C=O)
Broken: C-C in O=Cc1ncc[nH]1 105.9, Cl-H in hydrogen chloride (Cl) 103.0
Formed: C-Cl in Clc1ncc[nH]1 99.0, C-H in formaldehyde (C=O) 88.1
ΔH = 208.9 - 187.1 = 21.8 kcal/mol

* * *

Proton affinities (calculated, isolated molecules, 298.15 K, ±0.02 eV):

COC1(C)CCCSC1:

| ion formed | atom | proton affinity (eV) |
| --- | --- | --- |
| COC1(C)CCC[SH+]C1 | S | 9.173 |
| C[OH+]C1(C)CCCSC1 | O | 9.080 |

COC1(C=Cc2noc(C)n2)CCC1:

| ion formed | atom | proton affinity (eV) |
| --- | --- | --- |
| COC1(C=Cc2nc(C)o[nH+]2)CCC1 | N | 9.138 |
| COC1(C=Cc2noc(C)[nH+]2)CCC1 | N | 9.086 |
| C[OH+]C1(C=Cc2noc(C)n2)CCC1 | O | 8.654 |

COC1(C=O)CC1:

| ion formed | atom | proton affinity (eV) |
| --- | --- | --- |
| COC1(C=[OH+])CC1 | O | 8.649 |
| C[OH+]C1(C=O)CC1 | O | 8.374 |

COC1(CC(F)c2nnns2)CCC(C(C)=O)CC1: